Everyone who attended the 2014 SNAP conference will receive 50% off a 3 month subscription to Tailwind Lite $29/mo or Pro $99/mo. Enter the giveaway below for a chance to win the 2nd free 1 year subscription to Tailwind and get the 50% off discount code. Mandy from Sugarbee Crafts won the 1st Tailwind subscription! We will announce the 2nd winner and send the 50% off discount code to everyone who entered the giveaway on May 25th. You have until May 24th to enter to win!
A big thank you to Scotch Brand for their wonderful adhesive products that allowed us to decorate our hotel room door, their adhesives are uh-mazing! Our decorations remained adhered to our door all weekend. We were able to remove the decorations without any damage or paint lifting off our hotel door.
Take a look at our Round 1 winners!
Free 1 year subscription to Tailwinds Pinterest Analytics Pro level ($1,188) Winner – Mandy Beyeler from Sugar Bee Crafts
1 Photography bag by Kelly Moore Winner – Melanie Artz from Artzty Creations
$150 Michael’s Gift Certificate Winner – Jessica Anderson from Cutesy Craft
____________
Computed geometry (gas phase, Å, at the energy minimum)

13
C4H7NO
C 1.072 -1.236 -0.904
H -0.429 2.056 0.073
O 1.117 0.183 -1.118
C -1.020 1.336 0.621
C -0.451 -0.018 0.775
H -1.194 0.256 -1.081
H -0.699 -0.591 1.659
N -1.572 0.199 -0.139
H -1.673 1.735 1.383
C 0.897 -0.303 0.206
H 2.018 -1.743 -1.038
H 1.734 -0.147 0.878
H 0.199 -1.727 -1.315
SMILES: C1N[C@H]1[C@H]1CO1

13
C4H7NO
C -1.381 0.608 0.418
H -1.656 -0.437 0.393
H -0.198 0.217 2.017
N -0.491 1.046 1.510
H 1.497 -1.709 -1.649
H 2.043 0.100 -0.003
C 0.999 -0.141 -0.175
C 0.027 0.942 0.138
H -2.155 1.314 0.156
O 0.635 -1.447 0.275
C 0.693 -1.201 -1.134
H 0.256 1.898 -0.314
H -0.269 -1.190 -1.630
SMILES: C1N[C@H]1[C@@H]1CO1

15
C4H8N2O
H 2.896 1.118 -0.464
H 1.762 -0.664 1.575
H 0.702 1.793 0.015
H 0.260 -0.876 -1.019
H -1.828 -1.662 -1.368
N 2.309 0.317 -0.268
C 0.967 0.747 0.077
N -0.040 -0.131 -0.417
C -1.346 0.026 -0.077
C -2.302 -0.983 -0.662
H -3.109 -0.449 -1.157
C 1.886 0.320 1.150
H 2.290 1.077 1.805
O -1.715 0.926 0.657
H -2.735 -1.559 0.153
SMILES: CC(=O)N[C@H]1CN1

17
C5H11N
C -1.518 1.062 0.970
C 0.933 -0.473 -1.524
H -0.897 1.798 1.462
N -1.595 1.217 -0.496
C -0.883 0.070 0.082
H -1.373 -0.897 0.009
H 2.008 -0.470 -1.701
H 0.455 0.142 -2.285
H 2.367 -0.789 0.813
H 1.068 -0.396 1.944
H -2.512 0.931 -0.815
H 0.949 1.082 -0.055
H 0.943 -1.821 0.912
H 0.579 -1.500 -1.640
C 1.286 -0.786 0.950
C 0.606 0.046 -0.130
H -2.416 0.782 1.503
SMILES: CC(C)[C@H]1CN1

22
C9H11NO
C 3.121 -2.248 0.800
C 1.439 0.204 -1.270
H 0.895 -1.478 1.630
H -1.171 -0.144 1.544
H 2.187 0.300 -2.043
H 3.146 -1.728 1.759
C 1.676 -0.677 -0.214
N -2.797 1.629 0.824
H 2.376 -3.045 0.841
C -0.444 -0.061 0.749
C -1.958 1.587 -0.382
C -3.281 0.913 -0.363
O 2.856 -1.353 -0.261
C 0.266 0.938 -1.308
C -0.693 0.814 -0.300
H -3.304 -0.162 -0.255
H -4.088 1.347 -0.936
H -3.251 2.531 0.891
H 4.097 -2.675 0.595
C 0.731 -0.809 0.799
H 0.094 1.620 -2.131
H -1.899 2.494 -0.971
SMILES: COc1ccc([C@H]2CN2)cc1


**Acidities of OB(O)c1cncnn1 (computed, isolated molecules, 298.15 K, from a machine-learned potential, ±0.5 kcal/mol)**

| ion formed | atom | deprotonation enthalpy (kcal/mol) |
| --- | --- | --- |
| [O-]B(O)c1cncnn1 | O | 339.4 |


# Conformers (computed, isolated molecules, atoms numbered as in the SMILES, hydrogens last, machine-learned potential, ±0.4 kJ/mol)

## CSc1nc(C=O)c[nH]1

conformer: shape | energy above the lowest (kJ/mol)
1: C1-S2-C3-N4 0°; N4-C5-C6-O7 -180° | 0.00
2: C1-S2-C3-N4 -1°; N4-C5-C6-O7 0° | 8.92

## CC(F)(F)[C@@H]1C[C@@](B(O)O)([Si](C)(C)CC(F)(F)F)[C@@H]1F

1: C1-C2-C5-C6 173°; C6-C7-B8-O9 -135°; C7-B8-O9-H27 14°; C7-B8-O10-H28 -180°; C6-C7-Si11-C12 175° | 0.00
2: C1-C2-C5-C6 173°; C6-C7-B8-O9 48°; C7-B8-O9-H27 179°; C7-B8-O10-H28 14°; C6-C7-Si11-C12 162° | 4.26
3: C1-C2-C5-C6 52°; C6-C7-B8-O9 48°; C7-B8-O9-H27 -1°; C7-B8-O10-H28 12°; C6-C7-Si11-C12 167° | 11.26

## CC(F)(F)[C@@H]1C[C@](B(O)O)([Si](C)(C)CC(F)(F)F)[C@@H]1F

1: C1-C2-C5-C6 168°; C6-C7-B8-O9 140°; C7-B8-O9-H27 178°; C7-B8-O10-H28 -1°; C6-C7-Si11-C12 79° | 0.00
2: C1-C2-C5-C6 169°; C6-C7-B8-O9 141°; C7-B8-O9-H27 179°; C7-B8-O10-H28 2°; C6-C7-Si11-C12 -43° | 2.64
3: C1-C2-C5-C6 -72°; C6-C7-B8-O9 -7°; C7-B8-O9-H27 -179°; C7-B8-O10-H28 -177°; C6-C7-Si11-C12 -174° | 23.90

## CC(F)(F)[C@@H]1C[C@](B(O)O)([Si](C)(C)CC(F)(F)F)[C@H]1F

1: C1-C2-C5-C6 174°; C6-C7-B8-O9 -53°; C7-B8-O9-H27 2°; C7-B8-O10-H28 -10°; C6-C7-Si11-C12 -164° | 0.00
____________
(end of the data)
1 Autographed “The Creative Gal Cookbook” Winner – Melissa George from A Prudent Life
2 Pin4Ever 1 Year Premium ($49) memberships Winners – Jessica Bailey from Pretty Providence and Cynthia Ann Jackson from Somebodylaughed.com
3 Darby Smart Wood Burning Craft Kits $19. Winners – Kendra Halterman from Me and My Insanity, Randi and Carol from FrugElegance and Dee LeBrilla from Cupcake and Crowbars
Some of you may not know about Tailwind and how their analytics can help you increase your Pinterest following. We feel the best way to teach you about Tailwind is to show you some our of stats for the month of March and how we used Tailwind to get to these numbers.
I am going to walk you through our routine for using Tailwind. There is too much information to share in one blog post, so I’m going to highlight the tools and data we use the most.
I start by checking our profile page to find out find how many new followers, pins and repins we have had on a daily, weekly and monthly basis. I have the ability to set any date range of my choice. The screen shot above shows our data for the month of March, but I usually choose the date range for the last 7 days.
A quick look at this page and I know that in the last month we have gained 5, 132 new followers, pinned 3,609 pins, had 68,645 repins and gained 6,693 likes. These are the kind of numbers I like to see!
The next data I look at is how our website is doing.
This is where I find that for the month of March we had a total of 34,234 repins, 31,921 unique pinners. I can also see that the daily average number of pins that were pinned directly from our website to Pinterest was 1,141. I can also find our latest trending pins from our website. This is a great measurement tool that helps us know which of our posts are currently doing the well on Pinterest.
When I click on the Unique Pinners tab, it shows me how many unique pinners we have had for a specific time period, how many times they have pinned content directly from our site to Pinterest and how many followers they have. I can then go to their Pinterest account and interact with them by commenting on their pins and pinning their content to our boards.
I then do a quick check on the Your Boards section, I can find a wealth of information that helps us pin our content in a very targeted manner. I can sort our boards to find out how many pins, repins and followers per board we have gained for any given date range. I can also see the Virality and Engagement score for each of our boards. This helps us keep track of which boards are doing well and see the boards that are not doing as well which means we need to spend some time building them up.
What follows is calculated results that someone left in the page.
/*
# Computed geometry (gas phase, Å, at the energy minimum)

31
C12H15NO2S
H -3.909 -1.686 -2.942
S 2.523 1.446 -1.195
C -2.349 -0.358 0.986
H 1.156 -0.343 -0.517
C 1.030 0.996 1.159
O 2.919 -0.370 0.578
C -2.186 -0.158 -1.769
N -4.198 -1.490 -1.998
C -0.303 0.988 1.309
C 2.687 -1.614 1.090
H 4.048 1.927 0.572
H 2.670 3.087 0.512
C -3.290 -0.995 0.194
H -4.668 -2.277 -1.582
C 3.401 2.526 -0.065
H 1.521 -3.230 1.638
H 3.622 -2.066 1.388
H -2.423 -0.437 2.063
H -2.138 -0.049 -2.845
H 3.992 3.201 -0.679
H -0.479 1.089 -1.433
C -3.216 -0.909 -1.199
H -4.094 -1.556 0.653
C -1.294 0.368 0.422
C 1.789 0.322 0.076
O 1.403 2.238 -1.760
C -1.241 0.473 -0.972
H 1.639 1.465 1.922
H -0.697 1.440 2.213
H 0.568 -1.796 0.955
C 1.517 -2.234 1.225
SMILES: C=CO[C@@H](/C=C\c1ccc(N)cc1)[S@](C)=O

41
C14H23NO2Si
H -0.237 -0.810 -0.348
H -2.503 0.156 2.945
C -0.695 1.079 2.225
C -1.451 0.036 2.727
C -1.295 0.179 -4.094
H 0.498 2.610 -2.527
H -2.230 -0.381 -4.139
H -0.524 -0.423 -4.579
H -2.365 2.505 -2.105
H 2.290 -0.470 1.965
O 2.317 0.565 -0.687
Si -0.843 0.568 -2.323
C 1.447 2.044 1.317
H 2.181 -0.754 -2.295
C 0.667 0.917 1.944
C 2.915 -0.166 -1.746
H 3.626 -0.836 -1.273
H -1.163 2.037 2.038
H -0.694 -3.871 2.792
N 0.955 2.282 -0.040
C -1.103 -3.436 3.706
C 1.242 -0.321 2.189
H -0.314 -3.368 4.457
C -0.607 -1.013 -1.356
H 1.291 2.963 1.881
H -1.425 1.090 -4.680
O -1.682 -2.172 3.456
C 1.384 1.524 -0.964
H 2.512 1.807 1.335
H 0.089 -1.697 -1.844
C 0.771 1.574 -2.325
H -1.904 -4.065 4.078
H -1.562 -1.533 -1.259
H 1.443 1.242 -3.113
C 0.496 -1.386 2.702
H -3.095 1.048 -1.424
C -2.163 1.606 -1.521
C -0.856 -1.206 2.965
H -1.838 1.916 -0.528
H 3.446 0.493 -2.433
H 0.980 -2.334 2.880
SMILES: CO/C(C[Si](C)(C)C)=N\Cc1ccc(OC)cc1

26
C9H12F2N2O
N -0.835 1.902 -1.664
H 0.009 2.134 0.710
H -1.479 2.071 -2.426
H 0.677 -1.725 -0.996
N 3.303 -0.459 2.507
C 1.549 0.961 1.618
C 0.927 -0.958 -0.278
C 0.225 0.245 -0.279
H 0.097 2.151 -1.969
H -2.346 -1.866 -1.150
H -3.018 0.588 -1.446
C 0.548 1.198 0.688
C 2.255 -0.244 1.611
C -2.599 -1.162 -0.361
H -2.423 0.877 0.195
C -0.891 0.512 -1.274
C -2.288 0.271 -0.699
F -1.954 -1.548 0.772
F -3.934 -1.275 -0.103
H 2.467 -2.140 0.629
H 1.789 1.716 2.356
H 3.228 0.067 3.362
O -0.808 -0.383 -2.387
H 3.494 -1.429 2.693
H 0.076 -0.304 -2.757
C 1.932 -1.200 0.649
SMILES: Nc1ccc([C@@](N)(O)CC(F)F)cc1

29
C12H13F3S
C 0.816 -0.733 -1.311
H 0.108 -1.691 -3.098
H 0.914 2.351 1.524
H 1.698 -1.357 -1.240
C 1.545 0.378 0.804
H -2.307 1.503 -1.589
C -0.075 -0.927 -2.357
H 2.504 -0.060 0.521
H -0.729 1.829 0.268
H 2.648 2.314 1.149
F -3.152 -1.227 -3.171
H -2.236 -1.675 2.154
C -2.200 -0.356 -3.545
C -1.196 -1.577 1.852
H -1.147 -1.462 0.772
C -1.205 -0.122 -2.450
C -1.433 0.873 -1.507
F -2.828 0.769 -3.902
F -1.629 -0.860 -4.644
C -0.535 1.059 -0.463
H 2.996 0.679 3.026
H 1.538 1.402 3.734
S -0.541 -0.130 2.702
C 0.598 0.252 -0.345
C 1.962 0.959 2.836
C 1.805 1.727 1.507
H -0.653 -2.469 2.160
H 1.552 -1.228 2.404
C 1.183 -0.221 2.209
SMILES: CS[C@@H]1CC[C@@H]1c1ccc(C(F)(F)F)cc1

26
C11H13NO
O 3.840 0.994 3.076
C -2.348 -0.036 -0.735
C 3.090 0.575 2.034
H -0.612 -1.847 -3.647
C 1.756 0.652 1.896
H 0.694 -1.121 -1.719
H -2.846 0.470 0.083
C 3.133 1.599 4.141
H -4.090 -1.060 -4.133
C -1.103 -1.328 -2.833
C -0.367 -0.916 -1.736
H 1.735 -0.262 -0.061
C -2.480 -1.091 -2.901
H -0.845 0.654 1.298
H 3.876 1.888 4.876
C -0.970 -0.253 -0.659
H 1.136 1.085 2.671
H -4.161 -0.259 -1.858
C 1.095 0.160 0.706
H 2.593 2.482 3.794
H 3.712 0.140 1.264
*/
-- end --
The category heatmaps give me visual view of our Pinterest categories which can then be broken down into specific boards. When I click on the food and drink category it breaks the category down into each of our food and drink boards. From the heatmap below you can tell that we pin to food and drink more than any other category by the size of the square. The darker the boards, regardless of their size, are the boards with the most viral content. This is critical information for growing your Pinterest following. Without it, you are to some extent flying blind.
Here is what it looks like when I click on the food and drink category, any board in that category shows up. This helps me know how each board in any given category is doing. We were surprised to find that some of our boards were not as viral as we expected them to be. We were even more surprised when we found out which board is our most viral board.
Before learning how to use our heatmaps we decided to clean up our account by getting rid of some boards we no longer wanted. We had a hard time deciding wether or not to keep the board Font Geek, we finally decided to keep it even if it didn’t gain new followers. I’m one of those people who LOVES fonts. Imagine our surprise when we learned to use our heatmap and found out that our little Font Geek board happens to be our most viral board! We began pinning new content to it consistently which resulted in a sizable consistent stream of new followers.
Pin Inspector is one of my favorite tools! I can choose any pin from our account and find out the source of the pin, the date it was pinned, how many times it was repinned and how many likes it received. One of the most important pieces of information I can find quickly and easily is if we have gotten any comments on our own content. Responding to these comments is a great opportunity to network with other pinners which can result in new page views and followers for our site.
Hang in there, we are almost done. The next piece of critical data is knowing when the best times are to pin content to our account. We had been pinning between the hours of 7am to 11pm since we started Pinterest. When I shared our pinning schedule with another blogger Dan Ashbach (he has 1.6 million followers) here is what he told me: “Tracy the world wakes up at 1am”! We had been missing some of our best pinning opportunities because we only pinned content between 7am and 11pm.
On the diagram above the circles represent the amount of pins pinned in that hour. The larger the circle the more content was pinned in that time frame. The darker green color represents higher engagemnt and higher repins.
Hovering over any of the dots on the diagram brings up the box below which shows you how many pins and repins happened in that one hour time period.
We extended our pinning schedule to a 24 hour time period, changing the times we pinned based on how viral each time frame turned out to be. By pinning in the optimal time frames, we experienced another sizable surge in new followers. We had no idea that Sunday at 12am, Saturday at 5am and 11:30pm , Wednesday’s at 6am, and Friday nights at 7:30pm would be some of the best times to pin our content.
Tailwind has taken the guess work out of growing our Pinterest account. Using the information and tools above has given us the ability to use a very specific and targeted pinning strategy. Our goal is not just gaining new followers, but gaining followers who are highly engaged by our content. These engaged followers are more likely to repin our content, visit our site and become loyal followers of our blog and Pinterest account.We currently have 50,315 followers, our next goal is to have 150,000 followers by the end of 2014. Increasing our followers to 150,000 the next 7 months may seem overly optimistic to some people. Based on the results we have had so far with Tailwind we feel our goal is high but attainable.
It’s easy to see why we think that Tailwinds Pinterest Analytics……
Next comes simulation data. The text continues afterwards.
=====
Computed enthalpies of homolysis (isolated molecules, 298.15 K, from a machine-learned potential, ±0.5 kcal/mol)

**CN(CCN)[N+](=O)[O-]**

| bond | radicals formed | enthalpy of homolysis (kcal/mol) |
| --- | --- | --- |
| N-H | CN(CC[NH])[N+](=O)[O-] + hydrogen atom, [H] | 99.8 |
| C-H | CN([CH]CN)[N+](=O)[O-] + hydrogen atom, [H] | 95.7 |
| C-H | [CH2]N(CCN)[N+](=O)[O-] + hydrogen atom, [H] | 93.0 |
| C-H | CN(C[CH]N)[N+](=O)[O-] + hydrogen atom, [H] | 90.2 |
| C-N | [CH2]CN(C)[N+](=O)[O-] + amino radical, [NH2] | 87.4 |
| C-N | C[N][N+](=O)[O-] + [CH2]CN | 86.5 |
| C-N | methyl radical, [CH3] + NCC[N][N+](=O)[O-] | 84.5 |
| C-C | [CH2]N(C)[N+](=O)[O-] + [CH2]N | 76.2 |
| N-N | C[N]CCN + O=[N+][O-] | 47.0 |

**CN(CCO)[N+](=O)[O-]**

| bond | radicals formed | enthalpy of homolysis (kcal/mol) |
| --- | --- | --- |
| O-H | CN(CC[O])[N+](=O)[O-] + hydrogen atom, [H] | 105.5 |
| C-O | [CH2]CN(C)[N+](=O)[O-] + hydroxyl radical, [OH] | 95.4 |
| C-H | CN(C[CH]O)[N+](=O)[O-] + hydrogen atom, [H] | 93.7 |
| C-H | [CH2]N(CCO)[N+](=O)[O-] + hydrogen atom, [H] | 93.3 |
| C-H | CN([CH]CO)[N+](=O)[O-] + hydrogen atom, [H] | 93.1 |
| C-N | C[N][N+](=O)[O-] + [CH2]CO | 85.9 |
| C-N | methyl radical, [CH3] + O=[N+]([O-])[N]CCO | 84.6 |
| C-C | [CH2]N(C)[N+](=O)[O-] + [CH2]O | 79.9 |
| N-N | C[N]CCO + O=[N+][O-] | 45.8 |

**CN(CCl)[N+](=O)[O-]**

| bond | radicals formed | enthalpy of homolysis (kcal/mol) |
| --- | --- | --- |
| C-H | [CH2]N(CCl)[N+](=O)[O-] + hydrogen atom, [H] | 96.6 |
| C-H | CN([CH]Cl)[N+](=O)[O-] + hydrogen atom, [H] | 96.6 |
| C-N | methyl radical, [CH3] + O=[N+]([O-])[N]CCl | 89.4 |
| C-N | C[N][N+](=O)[O-] + [CH2]Cl | 83.9 |
| C-Cl | [CH2]N(C)[N+](=O)[O-] + chlorine atom, [Cl] | 77.3 |
| N-N | C[N]CCl + O=[N+][O-] | 47.3 |

**CN(CN)[N+](=O)[O-]**

| bond | radicals formed | enthalpy of homolysis (kcal/mol) |
| --- | --- | --- |
| N-H | CN(C[NH])[N+](=O)[O-] + hydrogen atom, [H] | 103.0 |
| C-H | [CH2]N(CN)[N+](=O)[O-] + hydrogen atom, [H] | 92.4 |
| C-H | CN([CH]N)[N+](=O)[O-] + hydrogen atom, [H] | 91.9 |
| C-N | methyl radical, [CH3] + NC[N][N+](=O)[O-] | 84.8 |
| C-N | [CH2]N(C)[N+](=O)[O-] + amino radical, [NH2] | 81.8 |
| C-N | C[N][N+](=O)[O-] + [CH2]N | 81.3 |
| N-N | C[N]CN + O=[N+][O-] | 47.5 |

**CN(COc1ccccc1)[N+](=O)[O-]**

| bond | radicals formed | enthalpy of homolysis (kcal/mol) |
| --- | --- | --- |
| C-H | CN(COc1cc[c]cc1)[N+](=O)[O-] + hydrogen atom, [H] | 113.8 |
| C-H | CN(COc1c[c]ccc1)[N+](=O)[O-] + hydrogen atom, [H] | 112.9 |
| C-H | CN(COc1[c]cccc1)[N+](=O)[O-] + hydrogen atom, [H] | 112.8 |
| C-O | CN(C[O])[N+](=O)[O-] + phenyl radical, [c]1ccccc1 | 101.1 |
| C-H | CN([CH]Oc1ccccc1)[N+](=O)[O-] + hydrogen atom, [H] | 95.0 |
| C-H | [CH2]N(COc1ccccc1)[N+](=O)[O-] + hydrogen atom, [H] | 94.9 |
| C-N | methyl radical, [CH3] + O=[N+]([O-])[N]COc1ccccc1 | 87.2 |
| C-N | C[N][N+](=O)[O-] + [CH2]Oc1ccccc1 | 84.7 |
| C-O | [CH2]N(C)[N+](=O)[O-] + phenoxy radical, [O]c1ccccc1 | 61.0 |
| N-N | C[N]COc1ccccc1 + O=[N+][O-] | 47.4 |

**CN(CS(C)(=O)=O)[N+](=O)[O-]**

| bond | radicals formed | enthalpy of homolysis (kcal/mol) |
| --- | --- | --- |
| C-H | [CH2]S(=O)(=O)CN(C)[N+](=O)[O-] + hydrogen atom, [H] | 104.9 |
| C-H | CN([CH]S(C)(=O)=O)[N+](=O)[O-] + hydrogen atom, [H] | 96.3 |
| C-H | [CH2]N(CS(C)(=O)=O)[N+](=O)[O-] + hydrogen atom, [H] | 95.1 |
| C-N | methyl radical, [CH3] + CS(=O)(=O)C[N][N+](=O)[O-] | 87.9 |
| C-N | C[N][N+](=O)[O-] + [CH2]S(C)(=O)=O | 85.8 |
=====
Totally Rock!
Ahhh I have to win this! I’m just itching to see all these amazing analytics.
Crossing my fingers for you Katie!!!
WooHoo!! That’s me. I am sooo excited about this! Thank-you ladies for such an awesome giveaway. Can’t wait to learn how to use Tailwind. Thanks again!